Homemade Pesto Sauce - discover the secret of a secret taste! Recipes for making pesto sauce with basil at home


Pesto - a fragrant sauce from Italian Genoa with basil. Its preparation does not take much time, and the scope is very, very

extensive. In addition to the famous pasta "Pesto" sauce can be used in various snacks, served with fish or meat. In general, you need to learn it

do at home!

Homemade Pesto Sauce - General Cooking Principles

• Basil. Genoa culinary experts pay special attention to this ingredient. It’s believed that you need to use young twigs for the sauce,

no more than 5 cm in size. If the basil grows, an unpleasant bitterness may appear in the dish.

• Cheese. The original recipe uses parmesan. But more and more often at home, pesto is prepared with other varieties.

• Nuts. Initially, cedar nuts kernels were used in the recipes, but now you can increasingly find walnuts. However, he

also gives a pleasant taste and aroma, therefore has the right to be added. There are also recipes with cashews, peanuts, almonds. In general, the absence

pine nuts - this is not a reason to refuse to make fragrant sauce.

• Butter. It is very important for the sauce to use real extra virgin olive oil. It will give a wonderful flavor to the dressing,

very interesting aftertaste. If you don’t like such a high fat content in pesto, you can slightly reduce the amount of oil, but not

more than 30%.

• Garlic. It is added to all pesto sauces, usually a few cloves are needed. If the vegetable is not juicy enough, then it is better to grind it

separately, only then add to the total mass.

• Cooking. The ingredients for pesto sauce are always chopped. It is best to grind the products in a mortar. If no time or

desires, you can use an electric blender.

Classic Pesto Sauce at Home

The recipe for a real Pesto sauce at home with olive oil and pine nuts. This technology does not imply

the use of a knife, blender or other grinding equipment. Only a mortar and pestle, plus a cheese grater, you can’t do without it.


• 100 g parmesan;

• two cloves of garlic;

• 30 g of pine nuts kernels;

• a bunch of basil;

• 100 ml of natural olive oil.


1. Tear off the leaves of washed basil from the branches, put in a mortar. Add a pinch of coarse salt. You can take sea salt.

+++
Bond dissociation enthalpies of COC(=O)C(=O)CC(=O)c1ccco1 (computed, gas phase, 298.15 K, some bonds left out, ±0.03 eV)

bond: radicals formed; bond dissociation enthalpy (eV)
C-H: COC(=O)C(=O)CC(=O)c1[c]cco1 + [H] (hydrogen atom); 5.254
C-H: COC(=O)C(=O)CC(=O)c1c[c]co1 + [H] (hydrogen atom); 5.219
C-H: COC(=O)C(=O)CC(=O)c1cc[c]o1 + [H] (hydrogen atom); 5.199
C-C: COC(=O)C(=O)C[C]=O + [c]1ccco1; 4.686
C-H: [CH2]OC(=O)C(=O)CC(=O)c1ccco1 + [H] (hydrogen atom); 4.325
C-O: C[O] (methoxy radical) + O=[C]C(=O)CC(=O)c1ccco1; 4.151
C-H: COC(=O)C(=O)[CH]C(=O)c1ccco1 + [H] (hydrogen atom); 4.039
C-C: CO[C]=O + O=[C]CC(=O)c1ccco1; 3.506
C-C: COC(=O)[C]=O + [CH2]C(=O)c1ccco1; 3.390
C-C: [CH2]C(=O)C(=O)OC + O=[C]c1ccco1; 3.379
+++

We take the pestle and begin to grind the mass until gruel.

2. Peel the garlic, add to the basil.

3. The peeled kernels of pine nuts are also shifted to the total mass. Rub it with a pestle for two more minutes.

4. Now we are doing parmesan. No other cheese is used in the preparation of this sauce. Rub a piece on the finest grater.

5. Pour cheese to the rest of the product and rub it all together for a minute.

6. Now add the natural olive oil, but not all at once. Better pour in parts, each time thoroughly stirred.

7. We transfer the finished sauce to the gravy boat, decorate the top with a whole leaf of basil or kernels of pine nuts.

Homemade Pesto Sauce with Walnuts

A modified recipe for homemade sauce "Pesto" with the addition of walnuts. They produce a very interesting taste.


• a bunch of basil;

• 8 walnuts;

• 5 tablespoons of oil;

• 3 cloves of garlic;

• 55 g of parmesan.


1. Rinse, dry the basil, tear it into pieces, throw it into a mortar. Add salt, grind until juice appears.

2. Now toss the peeled garlic.

3. Next add the walnuts. If you are afraid not to deal with them with a pestle, you can first chop with a knife.

4. Rub the aromatic mixture for a couple of minutes and add grated parmesan. Cook a few more minutes until the mass becomes more


5. It's time to season Pesto with olive oil. Stir thoroughly, you can still salt to taste and you're done!

Pesto sauce at home with avocado

Avocado is a great addition to pesto sauce, very healthy and tasty. This fatty fruit will help reduce the amount of oil,

therefore, reduce calorie content.


• 1 avocado;

• 40 grams of basil;

• 3 cloves of garlic;

• 2 tablespoons of water;

• 1 small lemon;

• 1 tbsp. l pine nuts or almonds;

• 2 tablespoons of oil;

• salt with pepper.


1. Wash the lemon with a brush, remove all wax deposits. Take a grater and erase the whole zest. Spread it immediately in the blender bowl. Cut

in half, squeeze the juice, pour there too.

2. Now we wash the basil, nip off the leaves, send after the lemon.

3. Add nuts and a couple of spoons of pure water.

4. Spread the cloves of garlic. We throw two pinches of salt, add oil and pepper. Beat with a blender.

5. Cut the avocado in half, remove the stone. We take out the pulp, discard the skin. Throw in a blender.

6. It remains only to beat well again, and the wonderful Pesto sauce is ready!

Homemade Pesto Sauce with Tender Cream Cheese

The recipe for homemade Pesto sauce, which has practically nothing to do with the original. It is less oily, but also very tasty and tender.

For cooking, you need any soft cream cheese, you can take it from the baths.


• a good bunch of basil;

• 2 cloves of garlic;

• 120 g cream cheese;

• 1 tbsp. l pine nuts (kernels);

• 1 tbsp. l olive oil;

• some salt.


1. Start with greens: rinse, dry the leaves, tear into pieces, fold into a mortar or into a cup from a blender. Second way

cooking does not require much effort and time.

2. Throw salt, peeled cloves of garlic, add nuts. Beat a couple of minutes with a blender. Or we arm ourselves with a pestle and grind 3-5


3. Now add the soft cream cheese. Repeatedly beat or just grind everything together. To taste the salt, you can throw

a pinch of black pepper.

4. At the very end, pour a spoonful of olive oil.

Pesto sauce at home with arugula and almonds

Another very interesting recipe for homemade pesto sauce. Basil is added to it very little, the main green ingredient is arugula.


• 100 g of arugula;

• 3 branches of basil;

• 80 ml of oil;

• 2 tablespoons of almonds;

• 50 g of parmesan;

• 15 g of garlic;

• 0.5 lemons.


1. Cut the almonds with slices with a knife or grind them immediately with a blender. If desired, use walnuts or ordinary peanuts, with it this

the sauce is also great.

2. Add the arugula and fresh basil, squeeze the lemon juice, lay the garlic cloves.

3. Beat the ingredients of the sauce with a blender for a minute to give the mass uniformity.

4. Add salt and pepper, pour in olive oil, add finely grated Parmesan. You can take it a little less or more.

5. Once again, beat the Italian sauce well and it can be served or used in the preparation of various dishes.

Homemade Pesto Sauce with Balsamic Vinegar

The recipe for a very fragrant and delicious homemade Pesto sauce. To the taste of vinegar, you can add more than indicated in the list. Besides

basilica, other greens are added here. Choose the most tender and juicy leaves.


• a bunch of dill;

• a bunch of basil;

• 50 g of parmesan;

• 3 cloves of garlic;

• 2-3 branches of juicy cilantro;

• 3 tablespoons of any nuts;

• 3 tablespoons balm. vinegar

• salt pepper.


1. Tear hands washed greens. If the branches are hard, then we use only leaflets. Fold in a blender.

2. Peel the garlic cloves. This is the minimum amount. If you wish, you can add more, we do according to our taste preferences.

3. Now nuts. We take almonds, cedar or walnuts. Throws to the green. Put 0.3 tsp. salt and grind.

4. Now add the grated parmesan, pour in the balsamic vinegar, and pepper. Whisk again.

5. It remains only to add oil, mix again. You can cut the oil in this sauce and add a little avocado pulp with it

it also turns out delicious.

Homemade pesto sauce with sun-dried tomatoes and walnuts

Another wonderful recipe for homemade sauce. In Italian dishes, sun-dried tomatoes are often used. Why not add them to



• 6-7 sun-dried tomatoes;

• 60 grams of parmesan;

• one large bunch of basil;

• 0.5 tsp sea ​​salt;

• two full tablespoons of water;

• 0.3 cups of walnut kernels;

• 0.3 cups olive oil;

• two cloves of garlic;

• half a lemon.


1. Peel the garlic, prepare the basil. Chop everything together in crumbs with a large knife. Transfer to a bowl.

2. Grate the parmesan, send to the total mass, pour in two tablespoons of water, throw salt, mash everything together for juiciness.

3. Add chopped garlic, chopped or grated walnuts to the pesto. We continue to rub.

4. Pour in lemon juice, vegetable oil, stir.

5. Dried tomatoes are cut into small pieces, the size of a rice kernel. We fall asleep in the sauce.

6. Stir, let the pesto brew for about half an hour.

Homemade Pesto Sauce - Tips & Tricks

• Pesto can be used not only for pasta, sandwiches or meat, with this sauce it turns out very tasty and fragrant pizza.

• If the sauce is not sharp enough, chopped green hot pepper pods can be added. It’s better not to lay red vegetables

so as not to spoil the classic color.

• Pesto is great in the refrigerator for several days, but all sterility rules must be observed: the products should be thoroughly washed

dry, use clean dishes, and the storage jar must be sterilized. Additionally, for safety, you can add

a small spoonful of vinegar. The lid must be found tight, air should not enter the sauce.


Watch the video: Pesto - How to Make "Real" Fresh Basil Pesto (June 2024).